The long-anticipated Two-Seat SubSonex JSX-2T was unveiled at a record-breaking EAA AirVenture Oshkosh 2022, providing the first opportunity for the public to see the new jet prototype. JSX-2T was first unveiled during the Sonex Open House and Homecoming Fly-In the day before AirVenture began, and was then moved to the Sonex exhibit booth on AirVenture grounds where it was on-display during the show.
Subject to the SubSonex JSX-2T Kit |
How Big is Big Enough?
Many people tried-on the aircraft during the week of AirVenture, and it soon became clear that the JSX-2T cockpit was enormous! Even extremely tall pilots had a lot of excess head room, leaving us to question: How big is big enough? Our experience with the JSX-2T unveiling at AirVenture, confirmed by a couple of our much taller Sonex staff members has taught us that even very expensive CAD model simulations of people cannot accurately estimate the ergonomic nuances of cockpit fit, and a change is in-order for JSX-2T.
A Design Tweak: Sleeker, Lighter, Better Performance
Sonex is in the process of lowering the turtledeck and aft canopy bow by approximately 3.5 inches. The forward canopy/windshield bow will be lowered approximately 2.2 inches to suit the aircraft’s new lines while retaining a good forward sight line. This change will still fit our very tall and long-torso’d employee, James, who is 6’4″ tall with only a 30″ inseam. In addition to sleeker aesthetics for JSX-2T, the change will reduce structural weight for the airframe, helping us to meet our empty weight targets and will more importantly reduce frontal area and improve flow to the PBS TJ100 engine intake. While we’re not changing any previously published performance estimates, these changes will help ensure that those estimates can be met or perhaps exceeded.
As of this wrting, progress in contstructing the SubSonex JSX-2T prototype has taken a step backward to integrate this change. The original turtledeck, canopy and windshield have been removed from the aircraft, and the tail has been removed to access the aft-most fasteners in the turtledeck. Flat patterns for the new turtledeck formers have been cut and tooling for our hydropress is in-progress to form these parts, and the new turtledeck skins have been cut. We should have the new turtledeck back on the aircraft very soon and part files for new canopy bows are being sent to our machinist.
Kitplanes editor and JSX-2 customer Paul Dye, while not especially tall, was absolutely swimming in the giant cockpit of the JSX-2T prototype at AirVenture, even with a 2″ thick seat cushion.
Sonex staff member Nathan is 6 foot, 2 inches tall with a 34 inch inseam, and still has approximately 5.5 inches of clearance to the canopy.
Another change vs. what was displayed at AirVenture 2022: The instrument panel and glare shield will get the rounded profile shown in JSX-2T CAD renderings, and the forward end of the glare shield will meet the bottom of the windhield similar to our B-Model aircraft. The faceted instrument panel and glare shield shape seen on JSX-2T at AirVenture was installed merely in the interstests of time to get the jet ready to display at the show.
Minimal JSX-2T’s Development Schedule Impact
Thankfully, these changes will not represent a very large impact to the development schedule for JSX-2T. Heading into the colder weather months here in Oshkosh, we will complete this change and progress to completion of the remaining airframe structural construction tasks, then proceed to systems installation. We are targeting the early Spring of 2023 to begin the test flight program, and a late Spring/Early Summer opportunity for Kit Reservation Deposit holders to turn their pre-orders into full orders with kit production beginning in the Summer.
Place Your JSX-2T Deposit Today!
Pasted in at this point: a table of results
/*
**Bonds broken and formed (computed, isolated molecules, 298.15 K, bond dissociation enthalpies in kJ/mol, ±2 kJ/mol)**

CC(C)(C)c1nc(C(=O)O)cs1 + ammonia, N → CC(C)(C)c1nc(C(=O)O)c(N)s1 + hydrogen, [H][H]; broken C-H in CC(C)(C)c1nc(C(=O)O)cs1 504, N-H in ammonia, N 449; formed C-N in CC(C)(C)c1nc(C(=O)O)c(N)s1 477, H-H in hydrogen, [H][H] 435; ΔH 953 - 912 = 41 kJ/mol
*/
Beginning July 1st, 2022 Sonex is accepting refundable* Kit Reservation Deposits to get customers in-line for JSX-2T kit shipments:
- Deposit Amount: $15,000*
- Total Quick Build Kit Price (EAB Kit): $66,000
- Ultra Quick Build Kit Price (Exhibition): $74,000
- Estimated Total Build Cost (including kit, engine, avionics & upholstery): Under $155,000**
*Kit Reservation Deposits may be cancelled less a $1,500 cancellation fee. See full Deposit Terms & Conditions for details.
**Completion costs subject to change with 3rd party price increases. See Current SubSonex JSX-2T Completion Cost Estimates.
Kit production estimated to begin during the 2nd Quarter of 2023, with shipments estimated to commence during Fall/Winter, 2023.
Subject to the SubSonex JSX-2T Kit |
[calculated results, not part of this article]
Computed isomers (gas phase, 298.15 K):

C14H20ClN7S (±0.3 kcal/mol)

isomer: enthalpy above the lowest of these (kcal/mol)
- Cc1nc(N(C)[C@@H]2C[C@H](Cl)[C@H](NN)CS2)c2cncc(N)c2n1: 4.7
- Cc1nc(N(C)[C@@H]2C[C@@H](Cl)[C@@H](NN)CS2)c2cncc(N)c2n1: 0.0
- Cc1nc(N(C)[C@@H]2C[C@H](Cl)[C@@H](NN)CS2)c2cncc(N)c2n1: 0.4
- Cc1nc(N(C)[C@@H]2C[C@@H](Cl)[C@H](NN)CS2)c2cncc(N)c2n1: 1.6

C5H10F2N2 (±0.19 kcal/mol)

- CN(C)[C@@H]1N[C@H]1C(F)F: 0.0
- CN(C)[C@@H]1N[C@@H]1C(F)F: 1.2

C10H14F4N2O3S (±0.3 kcal/mol)

- CS[C@@]1(F)CN[C@@]2(C(=O)O)CCN[C@@]2(OC(F)(F)F)C1: 0.7
- CS[C@@]1(F)CN[C@]2(C(=O)O)CCN[C@]2(OC(F)(F)F)C1: 0.0
- CS[C@@]1(F)CN[C@@]2(C(=O)O)CCN[C@]2(OC(F)(F)F)C1: 6.9
- CS[C@@]1(F)CN[C@]2(C(=O)O)CCN[C@@]2(OC(F)(F)F)C1: 4.6

C10H12ClNOS (±0.6 kcal/mol)

- Nc1ccc(CSC(=O)CCCl)cc1: 0.7
- NCCOC(=S)Cc1ccc(Cl)cc1: 18.4
- Nc1ccc(CC(=O)SCCCl)cc1: 0.0
- CN(Cc1ccc(Cl)cc1)C(=O)CS: 5.8

C14H22N4O2S (±0.9 kcal/mol)

- CN[C@@]1(S(=O)(=O)[C@H]2CCCc3nccnc32)CCCCN1: 15.5
- O=S(=O)(N[C@@H]1CCCc2cnccc2C1)[C@H]1CCNCN1: 11.9
- C[C@@H]1CCC[C@@H]2C[C@@H](C(N)=O)C[C@H]([C@@H](O)c3nnsn3)[C@H]21: 0.0
- CCN1[C@@H](OCC#N)CCS[C@]1(C)N(C)CC#C/C=N/O: 115.2
- CNc1cccnc1S(=O)(=O)N[C@@H]1CNC[C@H]2CCC[C@H]21: 17.4

C9H10N2O3 (±0.6 kcal/mol)

- Cc1ccc(N(C(N)=O)C(=O)O)cc1: 0.0
- Cc1ccc([C@@H](C[N+](=O)[O-])N=O)cc1: 151.0
- CC(=O)Nc1ccc(OC(C)=O)nc1: 24.5
- NC(=O)COC(=O)c1cccc(N)c1: 18.0
- NCNC(=O)c1cccc(C(=O)O)c1: 14.0
- COC(=O)NC(=O)c1ccc(C)cn1: 21.1
- NC[C@@H]1C(=O)NC(=O)[C@H]1c1ccco1: 32.8
- O=[N+]([O-])C/C(Cc1ccccc1)=N/O: 135.8

C13H13F3OS (±0.3 kcal/mol)

- FC(F)(F)O[C@@H]1SCC[C@@H]1/C=C\c1ccccc1: 1.9
- FC(F)(F)O[C@@H]1SCC[C@H]1/C=C\c1ccccc1: 1.7
- FC(F)(F)O[C@@H]1SCC[C@H]1/C=C/c1ccccc1: 0.6
- FC(F)(F)O[C@@H]1SCC[C@@H]1/C=C/c1ccccc1: 0.0

C6H7ClO (±0.18 kcal/mol)

- C=C/C=C\[C@@H](Cl)C=O: 1.5
- C=C/C=C/[C@@H](Cl)C=O: 0.0

-----

## Bonds broken and formed (calculated, gas phase, 298.15 K, bond dissociation enthalpies in kcal/mol, ±0.6 kcal/mol)

c1ccc(Cc2c[nH]c3ccccc23)cc1 + hydrogen fluoride, F → fluoromethylbenzene, FCc1ccccc1 + indole, c1ccc2[nH]ccc2c1
Broken: C-C in c1ccc(Cc2c[nH]c3ccccc23)cc1 98.5, F-H in hydrogen fluoride, F 136.3
Formed: C-F in fluoromethylbenzene, FCc1ccccc1 98.9, C-H in indole, c1ccc2[nH]ccc2c1 119.8
ΔH = 234.8 - 218.7 = 16.1 kcal/mol

-----

Geometry (calculated, isolated molecules, Å, at the energy minimum)

**CC(C)[C@H]1CCO[C@](Br)(C(C)C)C[C@@H](C(=O)c2cnc[nH]2)C1, C17H27BrN2O2**

Rotational constants (GHz): 0.229, 0.196, 0.126

49
CC(C)[C@H]1CCO[C@](Br)(C(C)C)C[C@@H](C(=O)c2cnc[nH]2)C1 C17H27BrN2O2
C -0.9401 -2.4843 3.2564
C -1.9691 -1.5406 2.6436
C -2.4199 -0.5025 3.6667
C -1.4808 -0.9074 1.3251
C -2.6487 -0.2402 0.5780
C -2.7114 -0.5724 -0.9076
O -1.4668 -0.6078 -1.6049
C -0.7859 0.5525 -1.9098
Br -1.9854 1.8287 -2.9210
C 0.3525 0.1238 -2.8494
C 1.3133 1.2447 -3.2250
C -0.1590 -0.5797 -4.1020
C -0.3258 1.3440 -0.6899
C 0.4723 0.4797 0.3173
C 1.6626 1.2948 0.7773
O 1.5292 2.2836 1.4827
C 2.9934 0.8961 0.3364
C 3.5041 -0.1346 -0.4252
N 4.8601 -0.0233 -0.5414
C 5.1725 1.0623 0.1416
N 4.0881 1.6487 0.6865
C -0.3211 0.0627 1.5614
H -0.0616 -1.9476 3.6148
H -1.3685 -3.0083 4.1108
H -0.6094 -3.2312 2.5339
H -2.8416 -2.1463 2.3761
H -3.1583 0.1837 3.2513
H -1.5756 0.0881 4.0237
H -2.8676 -0.9909 4.5318
H -1.1100 -1.7296 0.7027
H -3.5966 -0.5969 0.9907
H -2.6458 0.8370 0.7419
H -3.3918 0.1020 -1.4292
H -3.0801 -1.5901 -1.0265
H 0.9026 -0.6189 -2.2616
H 2.0643 0.8529 -3.9100
H 0.7859 2.0537 -3.7296
H 1.8433 1.6541 -2.3666
H 0.6757 -1.0552 -4.6158
What Will My Project Cost?See detailed pricing below with our cost estimating worksheet* and see why Sonex aircraft offer the Best Sport Aircraft Performance Per Dollar!
There are many outstanding features to the SubSonex JSX-2T, some are continuations and extensions of existing Sonex aircraft features and some are new and unique to JSX-2T.
Removable Wings:
Like all Sonex aircraft, SubSonex JSX-2T will feature removable wings. JSX-2T main landing gear will be attached and retract into the center section wing, as it does on the single-place SubSonex. Also like JSX-2, JSX-2T will utilize machined wing attach ties, however, the higher gross weight of the aircraft requires four ties per wing instead of two, and the ties have been redesigned and resized for the specific loading and strain properties of the JSX-2T wing spar. Each tie will have three bolts per-side vs. four bolts in JSX-2. This will minimize the increase in the number of bolts that need to be removed in order to remove the wing panel to 12 bolts per wing instead of 16. Design and testing of new the ties is complete. A static load test of the entire wing structure will take place after AirVenture 2022.
Landing Gear System:
The retractable gear system for JSX-2T will be different than that used in the single-place jet. Instead of using pneumatic cylinders, Sonex is using electric linear actuators for each gear leg. Use of electric linear actuators will reduce weight by eliminating the need for air pumps and accululator tank, and elminates the need for a gear up-lock system.
Due to the larger size and increased max. gross weight of the JSX-2T, the diameter of the wheels will be enlarged, which allows larger, more powerful brakes to be used. The system will use a scaled-up version of the main gear trucks/brake units currently featured in SubSonex JSX-2. The gear legs are also lengthened to give the aircraft more ground clearance — an aesthetic consideration making the aircraft look “right” in its scaled-up form that will also prevent the jet’s larger wing area from increasing float in ground-effect.
Control System:
Like the Sonex, Waiex and Xenos B-Models, SubSonex JSX-2T will utilize a single center-mounted control stick to minimize weight and maximize useful load and performance. Routing and geometry of all control system components have been designed, structural requirements for the control system components have been analyzed, and prototype control system parts are in-process.
Fuel System:
The aircraft will have 10 additional gallons of useable fuel capacity vs. the single-place jet, offering a moderate increase in range and endurance while still keeping the aircraft within its intended max. gross weight and an acceptable CG range. Like the single-place JSX-2, the JSX-2T fuel cell will be removable for maintenance access to other components in the fuselage.
CG and YES: Baggage!
With a max gross weight of 1500 lbs and and estimated empty weight of 620 lbs, the JSX-2T will have great flexibility in CG and loading options. With the side-by-side seating configuration, the 50 gallon fuel cell is positioned on the CG and is wide, allowing a lower total fuel tank height which offers extra space above the fuel tank and on the CG for various combinations baggage, BRS system, smoke oil or auxiliary fuel. Space is still available in this area after the change in turtledeck height/profile discussed in this update. SubSonex JSX-2T will also offer a first for Sonex aircraft: dual aerobatics with an aerobatic max gross weight of 1100 lbs.
Fuselage and Cockpit:
Design of the fuselage is driven primarily by the design and interface of other major aircraft components including the wing, tail, fuel system, engine mounting etc. The cockpit has the largest impact upon the design of the fuselage and much work has been focused on the cockpit design of JSX-2T to accommodate two occupants comfortably, including tall pilots, with access for both pilots to controls. Several features of the JSX-2T cockpit have been designed to make this possible:
- Curved Fuselage Sides: The forward fuselage/cockpit side walls of JSX-2T are curved. Like “bubble doors” on a high-wing aircraft, these curved cockpit side walls give pilots more room at the elbows and hips. This amounts to a 2″ total increase in cockpit width in these areas vs. our earlier aircraft designs with straight longerons and fuselage side walls, however, there is a structural requirement for a straight section at the upper longerons making shoulder room comparable to Sonex aircraft B-Models.
- New Canopy and Turtledeck Shape: The traditional arc of typical Sonex Aircraft turtledeck formers and canopies has been changed for JSX-2T, reducing the total height of the apex of that arc while making the arc taller at either side of the aircraft centerline. This gives pilots an increase in head room while minimizing the total height of the fuselage.
What follows is calculated results that someone left in the piece.
=====
Calculated tautomeric equilibria (gas phase, 298.15 K, ±0.5 kcal/mol):

tautomer A: tautomer B | ΔH (A to B) (kcal/mol) | ΔG (A to B) (kcal/mol)
C=CCOC(O)=NCC=O: C=CCOC(=O)NCC=O | -19.8 | -20.1
C=CCOC(=O)NC=CO: C=CCOC(=O)NCC=O | -4.4 | -5.4
C=CCOC(O)=NC=CO: C=CCOC(=O)NCC=O | -21.1 | -21.4
C=CCOC(O)=NCCC: C=CCOC(=O)NCCC | -19.3 | -19.6
C=CCOC(O)=NCCl: C=CCOC(=O)NCCl | -19.1 | -19.4
C=CCOC(O)=NCF: C=CCOC(=O)NCF | -19.3 | -19.7
=====
- Ample Leg Room: Like the single-place SubSonex and the Onex, JSX-2T does not have the constraints of an angled firewall or forward bulkhead for landing gear mount provisions. This gives the cockpit ample leg room and the ability to vary the distance of the rudder pedals from the seat.
In SolidWorks modeling of the cockpit, we are able to fit a 95th percentile 6′ 3″ tall person of even proportions into the aircraft. Fit will vary from one individual to the next, however, as ratio of inseam vs. torso length varies, along with weight, and each individual’s perception of a comfortable fit in an aircraft. Like any aircraft, you’ll have to try it on for size, however, pilots of more average height and weight can count on being able to fit in the JSX-2T comfortably.